How I manage my thyroid condition as a naturopath

Ever wondered how a natural health practitioner would handle having a thyroid disease? I was working as a qualified naturopath when I was first diagnosed with Hashimoto’s.

It took some time to figure out the most effective changes and habits to introduce, but once I found the right combination, it actually put my Hashi’s into remission! Now I want to share those steps with you.

How a naturopath manages Hashimoto’s disease naturally

Daily meditation

People are often surprised when I prescribe them meditation and mindfulness! But in my experience, uncontrolled and unmanaged stress is one of the biggest contributors AND exacerbating factors when it comes to thyroid disease.

You don’t have to be good at meditation to reap the benefits, nor are you failing if you can’t stop thinking. It is a practice - some days are good, some days are tougher. But the very act of taking some time out to breathe and sit with your thoughts can be life-changing.

The research supports meditation as a useful tool for thyroid health. Studies have found that meditating can help to regulate thyroid hormone levels and improve thyroid function.

Avoiding gluten and dairy

I’m not an advocate for cutting out everything - extensive elimination diets can cause more issues than they solve. Instead, I believe in figuring out your own specific food triggers and intolerances.

In my case, the two biggest triggers are gluten and dairy. Gluten is a known issue when it comes to autoimmune thyroid conditions. Dairy intolerance is also incredibly common in autoimmune issues in general, and I often see thyroid clients who react to dairy.

Not sure which foods are contributing to your symptoms? You might like to explore testing that can give you clear answers.

Choosing clean, filtered water

If you’ve read any previous blogs, you know I’m a huge advocate for quality hydration! Not only is there the benefit of being hydrated in the first place - it is also important to reduce any potential burdens on the body.

Unfiltered water can contain substances that contribute to thyroid issues, including chlorine, heavy metals and fluoride. So even when you’re doing the right thing (drinking plenty of water), you could be counteracting that benefit by adding these compounds into your body.

I personally use and recommend Zazen Alkaline Water Systems.

Zazen is designed to filter out chlorine, fluoride, heavy metals, bacteria and other lurking nasties while retaining beneficial minerals our bodies need to thrive.

Want to learn more about this system, or purchase one for yourself? Head to the shop page here.

Consistent enjoyable movement

Physical activity is one of our greatest healers. There are so many reasons to move consistently - from reducing inflammation to improving your gut health, supporting stress management and even aiding in pain relief.

There are two parts to this:

  • Moving consistently - for me, this means at least 5 days per week. If you’re new to exercise, start with 2-3 days, and build your way up as you can

  • Moving in an enjoyable way - don’t ever feel that you have to do exercise that you hate! No one says that you can only benefit from running on a treadmill or going to a gym class. Find a way of movement that lights you up and gets you feeling excited!

Spending time in nature

Anyone who knows me can tell you - I’m a big nature lover!

Prioritising time outdoors has allowed me to keep perspective, reduce my stress and feel more calm and centred overall.

Spending time in nature isn’t just something that feels nice to do. Research has found it is associated with benefits such as:

  • Lower blood pressure

  • Lower heart rate

  • Reduced symptoms of anxiety and depression

  • Decreased physical and psychological pain

  • Increased parasympathetic (rest-and-digest) nervous system activity

  • Lower cortisol levels

  • Lower stress

  • Improved mood and sense of wellbeing

  • Better quality sleep

  • Reduced inflammatory markers

As all of these can either directly or indirectly influence our thyroid function, it’s easy to see why time outdoors is a must in my books.

Taking thyroid supportive supplements

We know that having optimal levels of key thyroid nutrients is critical for supporting thyroid conditions. That means ensuring that we have sufficient iodine, selenium, zinc and tyrosine (and that’s just the starting point!)

Of course, I aim to get as many nutrients in through a nutrient-dense wholefood diet. But in some cases, there are nutrients that we might not get enough of, or that we burn through quickly. You may also feel so fatigued and overwhelmed that overhauling your diet is not achievable!

That’s where thyroid supportive supplements can come into play. It can include nutrients themselves that we are deficient in or require extra to support the thyroid. But it can also include supportive herbs. Some herbs help directly to bring thyroid levels back into a healthy range, and others help to counteract the effects of contributing factors and triggers for the thyroid.

I always recommend getting a tailored prescription for any herbs and nutrients, as each person has unique needs. If you are looking for a personalised prescription, you can book an appointment here.

Regular acupuncture

Nutrition and herbs go a long way. But there are other supportive modalities out there that can help you to manage your symptoms and triggers.

What follows is a table of results that someone left in the piece.
=====
# Crystal structure (computed, machine-learned potential, ±0.03 eV per atom)

### Na3LaTiSi2SO12
Space group Cc (No. 9), 80 atoms in the conventional cell
Cell: a = 15.386 Å, b = 8.681 Å, c = 9.439 Å, β = 125.09 °
Na ×4 at 0.3316 0.9042 0.3958; neighbours 7 O at 2.22–2.98 Å
Na ×4 at 0.1636 0.4686 0.0895; neighbours 6 O at 2.31–2.49 Å
Na ×4 at 0.2207 0.1978 0.4482; neighbours 6 O at 2.36–2.84 Å
La ×4 at 0.0708 0.1979 0.6293; neighbours 7 O at 2.27–2.92 Å
Ti ×4 at 0.4182 0.2277 0.3764; neighbours 6 O at 1.85–2.52 Å
Si ×4 at 0.1784 0.1364 0.0610; neighbours 4 O at 1.59–1.67 Å
Si ×4 at 0.4939 0.0640 0.7360; neighbours 4 O at 1.59–1.68 Å
S ×4 at 0.3382 0.5563 0.4678; neighbours 4 O at 1.44–1.51 Å
O ×4 at 0.6930 0.6269 0.9080; neighbours 1 Si at 1.59 Å, 2 Na at 2.22–2.84 Å, 1 La at 2.27 Å
O ×4 at 0.5570 0.9500 0.6932; neighbours 1 Si at 1.59 Å, 1 La at 2.31 Å, 2 Na at 2.45–2.98 Å
O ×4 at 0.4012 0.6708 0.6114; neighbours 1 S at 1.50 Å, 1 Ti at 2.52 Å, 1 La at 2.53 Å, 1 Na at 2.62 Å
O ×4 at 0.7767 0.0426 0.0008; neighbours 1 S at 1.44 Å, 2 Na at 2.36–2.41 Å
O ×4 at 0.9238 0.5425 0.2858; neighbours 1 Si at 1.68 Å, 1 Ti at 1.85 Å, 1 Na at 2.49 Å
O ×4 at 0.0628 0.7774 0.4883; neighbours 1 Si at 1.67 Å, 1 Ti at 1.88 Å, 1 Na at 2.49 Å
O ×4 at 0.2745 0.3576 0.8047; neighbours 1 S at 1.47 Å, 2 Na at 2.31–2.41 Å, 1 La at 2.92 Å
O ×4 at 0.0635 0.3178 0.3921; neighbours 1 Si at 1.60 Å, 2 Na at 2.40–2.45 Å, 1 La at 2.41 Å
O ×4 at 0.1873 0.0353 0.6280; neighbours 1 Si at 1.59 Å, 2 Na at 2.27–2.48 Å, 1 La at 2.29 Å
O ×4 at 0.2673 0.2491 0.2213; neighbours 1 Si at 1.65 Å, 1 Ti at 1.91 Å, 2 Na at 2.33–2.66 Å
O ×4 at 0.4066 0.1514 0.5486; neighbours 1 Si at 1.67 Å, 1 Ti at 1.86 Å, 2 Na at 2.47 Å
O ×4 at 0.4208 0.4677 0.4636; neighbours 1 S at 1.51 Å, 1 Ti at 2.23 Å, 1 La at 2.76 Å
Volume 257.9 Å³ per formula unit, formation energy -55.00 eV per formula unit

* * *

# Polymorphs of LiLa5Ti8O24 (±7 meV/atom)

A) Pm, 463.6 Å³ per formula unit, relative energy 21 meV/atom
   Li: 4 O at 1.95–2.09 Å
   La: 12 O at 2.41–3.04 Å
   Ti: 6 O at 1.81–2.12 Å
   O: 2 Ti at 1.81–2.12 Å, 2 to 3 La at 2.41–3.04 Å, 0 to 1 Li at 1.95–2.09 Å

B) P1, 459.8 Å³ per formula unit, relative energy 2 meV/atom
   Li: 4 O at 2.03–2.23 Å
   La: 12 O at 2.42–3.17 Å
   Ti: 6 O at 1.78–2.20 Å
   O: 2 Ti at 1.78–2.20 Å, 0 to 4 La at 2.42–3.17 Å, 0 to 1 Li at 2.03–2.23 Å

C) Pmm2, 460.2 Å³ per formula unit, relative energy 0 meV/atom
   Li: 4 O at 1.96–2.20 Å
   La: 12 O at 2.48–3.01 Å
   Ti: 6 O at 1.86–2.05 Å
   O: 2 Ti at 1.86–2.05 Å, 1 to 4 La at 2.48–3.01 Å, 0 to 1 Li at 1.96–2.20 Å

D) Cm, 461.7 Å³ per formula unit, relative energy 7 meV/atom
   Li: 3 O at 1.99–2.10 Å
   La: 12 O at 2.49–3.08 Å
   Ti: 6 O at 1.83–2.08 Å
   O: 2 Ti at 1.83–2.08 Å, 1 to 4 La at 2.49–3.08 Å, 0 to 1 Li at 1.99–2.10 Å

* * *

# Crystal structures (±0.03 eV per atom)

### LiLa5Ti8O24
Space group P1 (No. 1), 38 atoms in the conventional cell
Cell: a = 5.448 Å, b = 9.454 Å, c = 9.495 Å, α = 70.09 °, β = 89.52 °, γ = 89.84 °
Li ×1 at 0.8466 0.8459 0.7092
La ×1 at 0.2626 0.8686 0.1360
La ×1 at 0.7584 0.6158 0.3883
La ×1 at 0.2641 0.3696 0.6355
La ×1 at 0.7634 0.1195 0.8903
La ×1 at 0.2657 0.1231 0.3781
Ti ×1 at 0.7650 0.5051 0.7717
Ti ×1 at 0.7691 0.7303 0.0101
Ti ×1 at 0.7663 0.2419 0.5089
Ti ×1 at 0.7628 0.9993 0.2612
Ti ×1 at 0.2629 0.7439 0.5243
Ti ×1 at 0.2638 0.2641 0.0084
Ti ×1 at 0.2727 0.4939 0.2460
Ti ×1 at 0.2800 0.9810 0.7615
O ×1 at 0.7109 0.8758 0.1230
O ×1 at 0.4877 0.8837 0.3809
=====
The piece goes on here.

Personally, one that has made a world of difference for me is acupuncture. You may also like to try physical modalities (osteopathy, chiropractic, myotherapy), mental therapies (counselling, psychology, EFT) or energetic modalities (Reiki, light therapy). The most important consideration is what makes you feel supported and healthier!

Find joy daily

Finally, I make sure I find time for joy, pleasure and enjoyment of life on a daily basis. Not every day is amazing - we all have bad days from time to time. But I prioritise enjoyable activities, habits and anything else I can be grateful for.

Why this practice? Because it can support me by:

Have a look at how you can add a little more pleasure and joy into your life. Even small habits every day or every week can add up to a happier, healthier you!

Of course, I cannot promise these steps will deliver the same results to you - we all have different triggers and contributing factors. But by working on these pillars of health, you can start to not only feel better, but address the underlying causes of your thyroid disease.

Want to take a deeper dive into managing your own Hashimoto’s and hypothyroidism? Make sure you check out my in-depth program here.